
来源:仪征中学 时间:2023-10-07
"AND so," said Trumpkin (for, as you have realized, it was he who had been telling all this story to the four children, sitting on the grass in the ruined hall of Cair Paravel) - "and so I put a crust or two in my pocket, left behind all weapons but my dagger, and took to the woods in the grey of the morning. I'd been plugging away for many hours when there came a sound that I'd never heard the like of in my born days. Eh, I won't forget that. The whole air was full of it, loud as thunder but far longer, cool and sweet as music over water, but strong enough to shake the woods. And I said to myself, `If that's not the Horn, call me a rabbit.' And a moment later I wondered why he hadn't blown it sooner-" "就这样,"杜鲁普金说(读到这里,你该知道了吧,坐在荒芜的凯尔帕拉维尔大殿的草地上给四个孩子讲故事的,正是小矮人杜鲁普金)——"就这样,我往口袋里塞了两片面包,卸下身上的武器,只带一柄短剑,便踏着朦胧的暮色,向林子深处走去。我低头向前走了很久,突然听到一种从来没有听见过的声音。那令人难忘的声音,响彻天空,经久不息。它明快优美,像拂过水面的春风,但又强烈得足以震撼森林。我对自己说”假如这不是那号角的话,就叫我变成一只兔子”我纳闷,他为什么不早点儿吹……
"What time was it?" asked Edmund. "那是什么时候?"爱德蒙问。
"Between nine and ten of the clock," said Trumpkin. "大约在九点到十点之间。"杜鲁普金说。
"Just when we were at the railway station!" said all the children, and looked at one another with shining eyes. "那时候我们刚好在火车站里!”破子们异口同声地说,眼睛里闪烁着激动的光。
"Please go on," said Lucy to the Dwarf. "请讲下去!"露茜对小矮人说。
"Well, as I was saying, I wondered, but I went on as hard as I could pelt. I kept on all night - and then, when it was half light this morning, as if I'd no more sense than a Giant, I risked a short cut across open country to cut off a big loop of the river, and was caught. Not by the army, but by a pompous old fool who has charge of a little castle which is Miraz's last stronghold towards the coast. I needn't tell you they got no true tale out of me, but I was a Dwarf and that was enough. But, lobsters and lollipops! it is a good thing the seneschal was a pompous fool. Anyone else would have run me through there and then. But nothing would do for him short of a grand execution: sending me down `to the ghosts in the full ceremonial way. And then this young lady", (he nodded at Susan) "does her bit of archery and it was pretty shooting, let me tell you - and here we are. And without my armour, for of course they took that." He knocked out and refilled his pipe. "好吧,听到号声,我立即感到信心倍增,便继续奋力向前走,整整走了一天一夜。后来,在破晓时分,我做了件蠢事——我为了不去绕那条河道,冒险抄近路穿过一片开阔地,结果被他们捉住了。抓住我的不是军队,而是一个高傲的老傻瓜。他驻守在一个小城堡里面,那是弥若兹在通往海岸的路上设下的最后一个关卡。我不必表白自己,但他们的确从我嘴里一句实话也没有得到。可是,我是个小矮人,这已经足够给我判罪了。哈,感谢上帝!那个管事儿的老傻瓜真不错,换了别人一定当场就把我干掉了。可是,他认为只有把我送到”鬼'那儿去,才是最解恨的惩罚。结果,承蒙这位年轻的小姐救了我(他冲苏珊点了点头)。遗憾的是我身上的盔甲都没有了,被他们拿走了。"他磕一磕手里的烟斗,又装上一斗烟。
"Great Scott!" said Peter. "So it was the horn - your own horn, Su - that dragged us all off that seat on the platform yesterday morning! I can hardly believe it; yet it all fits in." "好家伙,"彼得说,"这么说,是那号角——你的那只神号,苏——昨天早上把我们大家从站台的座位上给拽到这儿来的!我简直不敢相信,可这一切都确确实实地发生了。"'
"I don't know why you shouldn't believe it," said Lucy, "if you believe in magic at all. Aren't there lots of stories about magic forcing people out of one place - out of one world - into another? I mean, when a magician in The Arabian Nights calls up a Jinn, it has to come. We had to come, just like that." "不相信l为什么不相信。"露茜说,"好多故事都讲到,魔力能使人们离开某一个地方,或者离开某一个世界,到另一个世界去。比方说,《一千零一夜》故事中的法师一念秘诀,魔鬼马上便会出现在他的面前。我们突然回到纳尼亚,也正是这个原因。"
"Yes," said Peter, "I suppose what makes it feel so queer is that in the stories it's always someone in our world who does the calling. One doesn't really think about where the Jinn's coming from." "不错,"彼得说,"奇怪的是故事里喊”魔鬼快来'的总是我们世界里的什么人,谁也没有认真想过,”魔鬼'究竟是从哪儿来的。"
"And now we know what it feels like for the Jinn," said Edmund with a chuckle. "Golly! It's a bit uncomfortable to know that we can be whistled for like that. It's worse than what Father says about living at the mercy of the telephone." "现在我们知道了,这和”魔鬼快来'是同一道理。"爱德蒙笑了起来,"天啊!拿起号角就那么一吹,我们便不由自主地被呼来唤去,这真让人觉得有点儿不自在。"
"But we want to be here, don't we," said Lucy, "if Aslan wants us?" "好在我们都愿意到这儿来,不是吗?"露茜说,"要是阿斯兰想要我们来呢?"
"Meanwhile," said the Dwarf, "what are we to do? I suppose I'd better go back to King Caspian and tell him no help has come." "可是我们现在怎么办?"小矮人说,"我想我应该马上返回,向国王回禀,告诉他并无援助可指望,必须另谋良策。"
"No help?" said Susan. "But it has worked. And here we are." "没有援助?"苏珊说,"可那号角不是已经把我们召来了吗?"
"Um - um - yes, to be sure. I see that," said the Dwarf, whose pipe seemed to be blocked (at any rate he made himself very busy cleaning it). "But- well - I mean -" "这个……这个……是的,当然啰,我已经看出来了。"
"But don't you yet see who we are?" shouted Lucy. "You are stupid." 小矮人吞吞吐吐地说:他的烟斗好像给堵住了,他低下头,似乎忙着清理那烟斗。"可是…好吧…我是说…”
"I suppose you are the four children out of the old stories," said Trumpkin. "And I'm very glad to meet you of course. And it's very interesting, no doubt. But - no offence?'- and he hesitated again. "你现在还不知道我们是谁吗?”露茜叫道,"你真笨。"
"Do get on and say whatever you're going to say," said Edmund. "我猜你们一定是古老传说中的四个孩子,"杜鲁普金说,"当然,我很高兴见到你们。当然这也是很有意思的事。可是……你们不生气吧?"——他又犹豫起来。
"Well, then - no offence," said Trumpkin. "But, you know, the King and Trufflehunter and Doctor Cornelius were expecting - well, if you see what I mean, help. To put it in another way, I think they'd been imagining you as great warriors. As it is - we're awfully fond of children and all that, but just at the moment, in the middle of a war but I'm sure you understand." "快说吧,干脆些!”爱德蒙有点儿不耐烦了。
"You mean you think we're no good," said Edmund, getting red in the face. "好吧,那么……你们可别生气啊,"杜鲁普金不安地说,"你们知道,国王、特鲁佛汉特和克奈尔斯博士都在期待……嗯,你们知道我指的是什么——他们在期待着强有力的帮助,换句话说,我想他们一直把你们想象成高大健壮、能征善战的勇士。可是,你们都是些孩子,在这样的时刻,在战斗中……你们又能干什么呢?我相信你们是能理解的。"
"Now pray don't be offended," interrupted the Dwarf. "I assure you, my dear little friends-" "你的意思是说,我们全无用处?"爱德蒙脸红了。
"Little from you is really a bit too much," said Edmund, jumping up. "I suppose you don't believe we won the Battle of Beruna? Well, you can say what you like about me because I know -" "请千万别生气,"小矮人打断了他的话,"我向你们保证,我亲爱的小朋友……。”
"There's no good losing our tempers," said Peter. "Let's fit him out with fresh armour and fit ourselves out from the treasure chamber, and have a talk after that." “’小朋友’!这,这简直太小看我们了!"爱德蒙跳了起来,"我想你不会相信是我们打赢了柏卢纳战役的吧?好吧,你想说什么就说什么好啦,我知道…”
"I don't quite see the point -" began Edmund, but Lucy whispered in his ear, "Hadn't we better do what Peter says? He is the High King, you know. And I think he has an idea." So Edmund agreed and by the aid of his torch they all, including Trumpkin, went down the steps again into the dark coldness and dusty splendour of the treasure house. "现在发脾气有什么用?"彼得打断了他的话,"咱们先给他配备一套盔甲,我们也必须立刻武装起来,别的话以后再说。"
The Dwarf's eyes glistened as he saw the wealth that lay on the shelves (though he had to stand on tiptoes to do so) and he muttered to himself, "It would never do to let Nikabrik see this; never." They found easily enough a mail shirt for him, a sword, a helmet, a shield, a bow and quiverful of arrows, all of dwarfish size. The helmet was of copper, set with rubies, and there was gold on the hilt of the sword: Trumpkin had never seen, much less carried, so much wealth in all his life. The children also put on mail shirts and helmets; a sword and shield were found for Edmund and a bow for Lucy - Peter and Susan were of course already carrying their gifts. As they came back up the stairway, jingling in their mail, and already looking and feeling more like Narnians and less like schoolchildren, the two boys were behind, apparently making some plan. Lucy heard Edmund say, "No, let me do it. It will be more of a sucks for him if I win, and less of a let-down for us all if I fail." "是不是先商量一下……"爱德蒙没有动。可是露茜在他耳边悄悄地说,"咱们先按彼得说的去做。你知道,他是咱们的首领。我想他心中有数。"爱德蒙点点头,拿起手电筒,领着大家,包括杜鲁普金,又一次沿着台阶来到那漆黑寒冷而又布满灰尘的宝库。;
"All right, Ed," said Peter. 看到架子上那些宝贝,小矮人的眼睛直放光(尽管只有脏起脚尖才能看得到),嘴里喃喃自语道"千万可别让尼克布瑞克看到这些,千万!”孩子们很快就为他找到了一套合身的锁子甲、一顶头盔、一把宝剑、一块盾牌、一张弓和满满的一壶箭,这些都是专为小矮人们制造的,不仅大小合适,而且做工精良,材料也属上乘。那头盔是铜制的,镶嵌着宝石,剑柄则是纯金铸成。杜鲁普金一辈子没见过,更不曾拥有过这么贵重的东西,一时高兴得不知说什么才好。孩子们也穿上了盔甲。爱德蒙挑选了一柄锋利的宝剑,一块皮制的、灵巧的盾牌:露茜挑选了一张弓:彼得和苏珊早已佩挂好了他们各自的宝物。当他们顺着台阶走出宝库时,身上的锁子甲丁丁当当地响着,看上去全然是纳尼亚的勇士,再不是只知道读书玩耍的小学生了。两个男孩走在后面,很快就制定出一套行动方案。露茜听爱德蒙说"不,让我来,要是我胜了,他的失败显得更惨。万一我输了,我们也不至于太丢脸。"
When they came out into the daylight Edmund turned to the Dwarf very politely and said, "I've got something to ask you. Kids like us don't often have the chance of meeting a great warrior like you. Would you have a little fencing match with me? It would be frightfully decent." "那么好吧,爱德。"彼得答道。
"But, lad," said Trumpkin, "these swords are sharp." 他们重新回到阳光下。这时,爱德蒙彬彬有礼地把身子
-- simulation data --
+++
## Relaxed crystal structure (computed, from a machine-learned potential, ±0.05 eV/atom)

FeCu2Sn
Space group Fm-3m (No. 225), 16 atoms in the conventional cell
Cell: a = 6.099 Å
Fe ×4; neighbours 8 Cu at 2.64 Å, 6 Sn at 3.05 Å
Cu ×8; neighbours 4 Sn at 2.64 Å, 4 Fe at 2.64 Å, 6 Cu at 3.05 Å
Sn ×4; neighbours 8 Cu at 2.64 Å, 6 Fe at 3.05 Å
Volume 56.7 Å³ per formula unit, formation energy 0.145 eV/atom
Same arrangement of atoms: LiHfIr2, MgAg2Zn, Er2OsCd, LuScPd2
+++
"I know," said Edmund. "But I'll never get anywhere near you and you'll be quite clever enough to disarm me without doing me any damage." 转向小矮人,对他说"我有个请求,希望你不要拒绝。你知道,我们这样的小朋友并不常有机会遇到你这样伟大的勇士,你愿意和我比试比试剑术吗?这样才合乎礼仪。".
"It's a dangerous game," said Trumpkin. "But since you make such a point of it, I'll try a pass or two." "可是,年轻人,"杜鲁普金说,"这些宝剑都很锋利,碰在身上可不是闹着玩的!”
Both swords were out in a moment and the three others jumped off the dais and stood watching. It was well worth it. It was not like the silly fighting you see with broad swords on the stage. It was not even like the rapier fighting which you sometimes see rather better done. This was real broad-sword fighting. The great thing is to slash at your enemy's legs and feet because they are the part that have no armour. And when he slashes at yours you jump with both feet off the ground so that his blow goes under them. This gave the Dwarf an advantage because Edmund, being much taller, had to be always stooping. I don't think Edmund would have had a chance if he had fought Trumpkin twenty-four hours earlier. But the air of Narnia had been working upon him ever since they arrived on the island, and all his old battles came back to him, and his arms and fingers remembered their old skill. He was King Edmund once more. Round and round the two combatants circled, stroke after stroke they gave, and Susan (who never could learn to like this sort of thing) shouted out, "Oh, do be careful." And then, so quickly that no one (unless they knew, as Peter did) could quite see how it happened, Edmund flashed his sword round with a peculiar twist, the Dwarf's sword flew out of his grip, and Trumpkin was wringing his empty hand as you do after a "sting" from a cricket-bat. "我知道,"爱德蒙说,"我绝不可能碰到你一点儿,而你却可以轻而易举地解除我的武装,又不伤我一根汗毛。"
"Not hurt, I hope, my dear little friend?" said Edmund, panting a little and returning his own sword to its sheath. "这可是个危险的游戏,"杜鲁普金说,"既然你已经提出来了,我就陪你一两个回合吧。"
"I see the point," said Trumpkin drily. "You know a trick I never learned." 霎时间,两把宝剑都抽了出来,另外三个孩子一齐跳下台来,站在一旁观战。这是一场真刀真枪的较量,绝不像戏台上用木头道具打给人看的花架子,甚至运动会上的击剑比赛也无法与之相比。这是战士间的格斗。最精彩的就是用宝剑去劈对方的腿和脚,因为这部分没有盔甲防护口当对方用剑劈来的一刹那,你就必须迅速跳起来,他这一击便从你脚下一掠而过。这当然对小矮人有利,因为爱德蒙个子高得多,只好不时地蹲下身子进攻对手。如果是在二十四小时以前和杜鲁普金比赛,爱德蒙就很难获胜了。可自从他们来到小岛上之后,纳尼亚的一切对他起了潜移默化的作用,使他回想起从前的战斗,他的胳膊和手指也恢复了从前的力量和技艺。他现在又是当年的国王爱德蒙了。两个斗士打了几个回合,苏珊(她怎么也没法喜欢这种事情)不停地高声喊着"噢!千万当心!"突然,爱德蒙翻腕使了一个花剑,把小矮人的剑打飞了。只见杜鲁普金望着那只空空的右手,不知所措地眨着眼睛。
"That's quite true," put in Peter. "The best swordsman in the world may be disarmed by a trick that's new to him. I think it's only fair to give Trumpkin a chance at something else. Will you have a shooting match with my sister? There are no tricks in archery, you know." "没有受伤吧,我亲爱的小朋友?"爱德蒙微微喘着气,把自己的宝剑插进剑鞘。
"Ah, you're jokers, you are," said the Dwarf. "I begin to see. As if I didn't know how she can shoot, after what happened this morning. All the same, I'll have a try." He spoke gruffly, but his eyes brightened, for he was a famous bowman among his own people. "我知道是怎么回事了,"杜鲁普金干巴巴地说,"你会的这个花招我没学过。"
All five of them came out into the courtyard. "太对了,"彼得插了进来,"世上最好的击剑手都可能被一个他所不熟悉的绝招给解除武装。再给你次机会,咱们换一种武器再比试一下,那才算是公平合理,是不是,朋友?你乐意和我妹妹比赛射箭吗?射箭是没有花招可耍的,这你清楚。"
"What's to be the target?" asked Peter. "哈,你真会开玩笑,你!”小矮人说,"从她今天早上救了我以后,我就知道她的箭术有多高明了。不过,那也没关系,我可以试一试。"他装出不高兴的样子,但眼睛里却发出欣慰的光来,因为他开始意识到自己的阵营里来了不可小看的生力军。
"I think that apple hanging over the wall on the branch there would do," said Susan. 他们五个一齐来到院子里。
"That'll do nicely, lass," said Trumpkin. "You mean the yellow one near the middle of the arch?" "拿什么做靶子呢?"彼得问。
"No, not that," said Susan. "The red one up above - over the battlement." "我看树枝上挂的那只苹果就行。"苏珊说。
The Dwarf's face fell. "Looks more like a cherry than an apple," he muttered, but he said nothing out loud. "行,"杜鲁普金痛快地说,"你指的是靠近树权的那只黄苹果吗?"
They tossed up for first shot (greatly to the interest of Trumpkin, who had never seen a coin tossed before) and Susan lost. They were to shoot from the top of the steps that led from the hall into the courtyard. Everyone could see from the way the Dwarf took his position and handled his bow that he knew what he was about. "不,不是那只,是上面那只红的——在高处的那只。"小矮人的脸色沉了下来,嘴里嘟嚷着,"看上去简直像颗樱桃嘛,这苹果是怎么长的!”
Twang went the string. It was an excellent shot. The tiny apple shook as the arrow passed, and a leaf came fluttering down. Then Susan went to the top of the steps and strung her bow. She was not enjoying her match half so much as Edmund had enjoyed his; not because she had any doubt about hitting the apple but because Susan was so tenderhearted that she almost hated to beat someone who had been beaten already. The Dwarf watched her keenly as she drew the shaft to her ear. A moment later, with a little soft thump which they could all hear in that quiet place, the apple fell to the grass with Susan's arrow in it. 他们投钱币来决定由谁先射(杜鲁普金大感兴趣,他从来没有玩过这种把戏),结果是杜鲁普金先射。从大殿到花园有一段台阶,他们必须选好角度,才能射中苹果。从小矮人选择位置和拉弓的姿势,大家都看出来他是个内行。
"Oh, well done, Su, " shouted the other children. 只听嗖的一声,箭射出去了。这一箭射得很漂亮。箭到之处,小苹果摆了一摆,旁边的一片树叶飘然而落。下面轮到苏珊。她走到台阶上,拉开了弓。她对这场比赛并不感兴趣,这倒不是因为她对射中那只苹果没有信心,而是因为她心地善良,不愿意再去伤害一颗已经受到伤害的心。小矮人仔细观察着她如何把箭杆拉向耳边。刹那间,一声轻响,那苹果掉落在草地上,苏珊的箭插在正中间。
"It wasn't really any better than yours," said Susan to the Dwarf. "I think there was a tiny breath of wind as you shot." "好哇!射得漂亮,苏!"其他几个孩子欢呼起来。
"No, there wasn't," said Trumpkin. "Don't tell me. I know when I am fairly beaten. I won't even say that the scar of my last wound catches me a bit when I get my arm well back -" "我并非真比你射得好,"苏珊安慰小矮人说,"你射的时候我觉得好像有一阵风。"
"Oh, are you wounded?" asked Lucy. "Do let me look." "不,没有风,"杜鲁普金诚实地说,"你不必安慰我,我明白我已经被你们彻底打败了。可我对你们不好明说,刚才我肩膀上的伤很痛………
"It's not a sight for little girls," began Trumpkin, but then he suddenly checked himself. "There I go talking like a fool again," he said "I suppose you're as likely to be a great surgeon as your brother was to be a great swordsman or your sister to be a great archer." He sat down on the steps and took off his hauberk and slipped down his little shirt, showing an arm hairy and muscular (in proportion) as a sailor's though not much bigger than a child's. There was a clumsy bandage on the shoulder which Lucy proceeded to unroll. Underneath, the cut looked very nasty and there was a good deal of swelling. "Oh, poor Trumpkin," said Lucy. "How horrid." Then she carefully dripped on to it one single drop of the cordial from her flask. "怎么,你受伤了?"露茜问,"快让我看看。"
"Hullo. Eh? What have you done?" said Trumpkin. But however he turned his head and squinted and whisked his beard to and fro, he couldn't quite see his own shoulder. Then he felt it as well as he could, getting his arms and fingers into very difficult positions as you do when you're trying to scratch a place that is just out of reach. Then he swung his arm and raised it and tried the muscles, and finally jumped to his feet crying, "Giants and junipers! It's cured! It's as good as new." After that he burst into a great laugh and said, "Well, I've made as big a fool of myself as ever a Dwarf did. No offence, I hope? My humble duty to your Majesties all -humble duty. And thanks for my life, my cure, my breakfast - and my lesson." "小姑娘,你看也没用。"杜鲁普金话一出口,立刻感到不妥当,赶紧检讨说,"对不起,我又像个傻瓜一样讲话了。你的哥哥是一名出色的击剑家,你的姐姐是一名了不起的射手,我猜你可能是位伟大的医生。"他坐在台阶上,解开身上的锁子甲,脱掉贴身的小衬衫,露出那水于一般多毛而又肌肉发达的胳膊。他肩膀上有一块包扎得十分马虎的绷带。解开一看,只见绷带下面有一条很深的刀伤,伤口已经发炎了,周围红肿得很厉害。"啧啧,可怜的杜鲁普金,"露茜同情地说,"太吓人了。"说着,她细心地从手中的小瓶里倒出一滴神水,滴在那伤口上。
The children all said it was quite all right and not to mention it. "喂,你干什么呢?"杜鲁普金说。可当他转过头来,不由得大吃一惊,"咦,我的伤怎么没了?"只见他摆动着小胡子,斜着眼看来看去,然后又把那条胳膊上上下下摸了个遍。最后,他舒展几下胳膊,活动活动肌肉,跳起来大声叫道"嗨!伤口治好喽!我的胳膊像新的一样!"接着他大笑起来,说"唉|我怎么这么蠢,真是有眼不识泰山!你们都别生我的气,我向各位陛下致敬——虽然是微不足道的敬意。感谢你们救了我的命,治好了我的伤,以及那丰盛的早餐——还有使我了解了你们。"
"And now," said Peter, "if you've really decided to believe in us-" 四个孩子一齐说,那都不算什么,不值得一提。"现在,"彼得说,"假如你已经信任我们……"当然。"小矮人说。
"I have," said the Dwarf. "我们必须马上起身,尽快与凯斯宾国王会合。"
"It's quite clear what we have to do. We must join King Caspian at once." "而且越快越好,"杜鲁普金说,"由于我的愚蠢,已经耽误了将近一个钟头。"
"The sooner the better," said Trumpkin. "My being such a fool has already wasted about an hour." "从你来的路走,大约要花两天时间,"彼得说,"因为我们不能像你们小矮人那样,日夜兼程。"说着,他转向他的弟弟妹妹,"杜鲁普金说的阿斯兰堡垒显然就是那个大石桌。你们还记得吧,从那儿往下走到柏卢纳渡口大约要走半天时间。"
"It's about two days' journey, the way you came," said Peter. "For us, I mean. We can't walk all day and night like you Dwarfs." Then he turned to the others. "What Trumpkin calls Aslan's How is obviously the Stone Table itself. You remember it was about half a day's march, or a little less, from there down to the Fords of Beruna -" "柏卢纳大桥,我们都这么叫它。"杜鲁普金说。
"Beruna's Bridge, we call it," said Trumpkin. "在我们的时代,那儿没有桥,"彼得说,"那时候从柏卢纳到这儿大约要一天时间,我们通常在第二天吃晚饭时就能到家。要是走快点,也许我们一天半能赶到那儿。"
"There was no bridge in our time," said Peter. "And then from Beruna down to here was another day and a bit. We used to get home about teatime on the second day, going easily. Going hard, we could do the whole thing in a day and a half perhaps." "可是你别忘了,现在到处是森林,"杜鲁普金说,"而且还要避开敌人。"
"But remember it's all woods now," said Trumpkin, "and there are enemies to dodge." "听我说,"爱德蒙讲话了,"我们只能选择我们亲爱的小朋友来时走的那条路吗?"
"Look here," said Edmund, "need we go by the same way that Our Dear Little Friend came?" "别叫我小朋友啦,陛下,给我留点面子吧。"小矮人脸又红了。
"No more of that, your M